Thursday, August 25, 2011

Gone Fishing....... Black-faced Cormorant

Pasted in at this point: a table of results
Relaxed crystal structures (computed, machine-learned potential, ±0.03 eV per atom)

Al5O8
Space group Cc (No. 9), 52 atoms in the conventional cell
Cell: a = 5.545 Å, b = 9.624 Å, c = 8.875 Å, β = 91.32 °
Al ×4 at 0.9842 0.8407 0.8739; neighbours 6 O at 1.79–2.00 Å
Al ×4 at 0.7358 0.5916 0.8741; neighbours 6 O at 1.79–2.00 Å
Al ×4 at 0.2597 0.5829 0.8632; neighbours 6 O at 1.82–2.01 Å
Al ×4 at 0.5209 0.8263 0.6455; neighbours 6 O at 1.80–2.02 Å
Al ×4 at 0.0019 0.6623 0.5577; neighbours 4 O at 1.79 Å
O ×4 at 0.0045 0.9973 0.4723; neighbours 3 Al at 1.79–1.82 Å
O ×4 at 0.4971 0.9845 0.4971; neighbours 4 Al at 1.79–2.02 Å
O ×4 at 0.2704 0.7534 0.5049; neighbours 4 Al at 1.80–1.97 Å
O ×4 at 0.7326 0.7509 0.4953; neighbours 4 Al at 1.80–1.99 Å
O ×4 at 0.2570 0.9160 0.7547; neighbours 3 Al at 1.97–2.00 Å
O ×4 at 0.4990 0.6729 0.7602; neighbours 3 Al at 1.80–1.84 Å
O ×4 at 0.7426 0.9168 0.7590; neighbours 3 Al at 1.80–1.85 Å
O ×4 at 0.9942 0.6696 0.7602; neighbours 4 Al at 1.80–1.93 Å
Volume 118.4 Å³ per formula unit, formation energy -41.75 eV per formula unit

---

AlPO4
Space group P6_422 (No. 181), 18 atoms in the conventional cell
Cell: a = 5.102 Å, c = 11.229 Å
Al ×3 at 0.5000 0.5000 0.1667; neighbours 4 O at 1.73 Å
P ×3 at 0.5000 0.0000 0.0000; neighbours 4 O at 1.52 Å
O ×12 at 0.7736 0.5799 0.7441; neighbours 1 P at 1.52 Å, 1 Al at 1.73 Å
Volume 84.4 Å³ per formula unit, formation energy -18.00 eV per formula unit

---

AlPO4
Space group P-1 (No. 2), 36 atoms in the conventional cell
Cell: a = 5.109 Å, b = 12.484 Å, c = 12.664 Å, α = 117.17 °, β = 90.44 °, γ = 93.58 °
Al ×2 at 0.2900 0.0789 0.1569; neighbours 4 O at 1.73–1.75 Å
Al ×2 at 0.2966 0.6341 0.9874; neighbours 4 O at 1.73 Å
Al ×2 at 0.2975 0.1215 0.6408; neighbours 4 O at 1.73 Å
P ×2 at 0.1884 0.8396 0.9261; neighbours 4 O at 1.52 Å
P ×2 at 0.2376 0.0249 0.3694; neighbours 4 O at 1.52 Å
P ×2 at 0.2063 0.3537 0.8696; neighbours 4 O at 1.52 Å
O ×2 at 0.2716 0.0962 0.2998; neighbours 1 P at 1.52 Å, 1 Al at 1.73 Å
O ×2 at 0.2426 0.7153 0.9107; neighbours 1 P at 1.52 Å, 1 Al at 1.73 Å
O ×2 at 0.1988 0.9283 0.0586; neighbours 1 P at 1.53 Å, 1 Al at 1.75 Å
O ×2 at 0.6098 0.1174 0.1365; neighbours 1 P at 1.52 Å, 1 Al at 1.73 Å
O ×2 at 0.9178 0.8316 0.8712; neighbours 1 P at 1.52 Å, 1 Al at 1.73 Å
O ×2 at 0.3174 0.1090 0.4988; neighbours 1 P at 1.52 Å, 1 Al at 1.74 Å
O ×2 at 0.2721 0.4816 0.8876; neighbours 1 P at 1.52 Å, 1 Al at 1.73 Å
O ×2 at 0.9516 0.9787 0.3586; neighbours 1 P at 1.52 Å, 1 Al at 1.73 Å
O ×2 at 0.5906 0.0820 0.6795; neighbours 1 P at 1.53 Å, 1 Al at 1.74 Å
O ×2 at 0.6117 0.6749 0.0520; neighbours 1 P at 1.53 Å, 1 Al at 1.74 Å
O ×2 at 0.9244 0.3393 0.9013; neighbours 1 P at 1.52 Å, 1 Al at 1.74 Å
O ×2 at 0.2399 0.2678 0.7397; neighbours 1 P at 1.52 Å, 1 Al at 1.73 Å
Volume 119.4 Å³ per formula unit, formation energy -17.93 eV per formula unit

---

AlPO4
Space group C2 (No. 5), 60 atoms in the conventional cell
Cell: a = 12.992 Å, b = 13.753 Å, c = 9.189 Å, β = 134.96 °
Al ×2 at 0.5000 0.2500 0.5000; neighbours 4 O at 1.73 Å
Al ×4 at 0.0476 0.1125 0.8129; neighbours 4 O at 1.73 Å
Al ×4 at 0.7338 0.3871 0.2810; neighbours 4 O at 1.73 Å
P ×4 at 0.2387 0.1127 0.2837; neighbours 4 O at 1.51 Å
P ×4 at 0.5440 0.3867 0.8066; neighbours 4 O at 1.51–1.53 Å
P ×2 at 0.0000 0.2500 0.5000; neighbours 4 O at 1.52 Å
O ×4 at 0.2898 0.0075 0.3271; neighbours 1 P at 1.52 Å, 1 Al at 1.74 Å
O ×4 at 0.1717 0.1427 0.0716; neighbours 1 P at 1.53 Å, 1 Al at 1.73 Å

My son, also a keen birder, persuaded me to go fishing, and during the last week or so, we've fished various local venues with mixed results. But if you're a birder, however hard you try, you just can't help noticing the birds. So a few days ago we were fishing the River Derwent not far from the Bowen Bridge. As we arrived, my son pointed to a distant cormorant, which was silhouetted against the light from the just risen sun. It appeared to have caught a fish, which gave us some hope. The truth, as we soon discovered, was very different!
Quickly getting our lines into the water, we soon realised that there were a dozen or more cormorants apparently fishing at various spots. I opted for them being "Little-pieds", a common cormorant in the Derwent at this time of year. I had my binoculars with me, and I soon found that the passing birds were apparently carrying nesting material. I followed one as it flew up the river and landed on the bridge pontoon half a kilometre away. That seemed a very odd place for a Little-pied Cormorant to nest, as they usually nest in trees! Then the penny dropped, they were Black-faced Cormorant, (also called Black-faced Shag).

Pasted in at this point: a table of results
/*
Crystal structures (calculated, ±1.5 kcal/mol per atom)

U2BiSb2
Space group P4/mmm (No. 123), 5 atoms in the conventional cell
Cell: a = 3.933 Å, c = 9.593 Å
U ×2 at 0.0000 0.0000 0.2003; neighbours 4 Sb at 3.14 Å, 4 Bi at 3.38 Å, 5 U at 3.84–3.93 Å
Bi ×1 at 0.5000 0.5000 0.0000; neighbours 2 Sb at 3.37 Å, 8 U at 3.38 Å
Sb ×2 at 0.5000 0.5000 0.6487; neighbours 1 Sb at 2.85 Å, 4 U at 3.14 Å, 1 Bi at 3.37 Å
Volume 148.4 Å³ per formula unit, formation energy -36 kcal/mol

Sc5Bi3
Space group Pnma (No. 62), 32 atoms in the conventional cell
Cell: a = 11.174 Å, b = 8.861 Å, c = 7.735 Å
Sc ×8 at 0.4359 0.0649 0.1931; neighbours 5 Bi at 2.91–3.31 Å, 9 Sc at 3.09–4.25 Å
Sc ×4 at 0.2304 0.7500 0.3231; neighbours 6 Bi at 2.93–3.22 Å, 8 Sc at 3.31–4.04 Å
Sc ×4 at 0.5059 0.7500 0.4798; neighbours 5 Bi at 2.96–3.02 Å, 8 Sc at 3.09–3.69 Å
Sc ×4 at 0.7123 0.2500 0.1615; neighbours 5 Bi at 2.90–3.14 Å, 10 Sc at 3.19–4.25 Å
Bi ×8 at 0.1757 0.4909 0.0636; neighbours 9 Sc at 3.00–3.31 Å
Bi ×4 at 0.9738 0.7500 0.4001; neighbours 8 Sc at 2.90–3.22 Å
Volume 191.5 Å³ per formula unit, formation energy -131 kcal/mol

BiSe
Space group P2_1/c (No. 14), 8 atoms in the conventional cell
Cell: a = 5.789 Å, b = 7.194 Å, c = 8.230 Å, β = 134.52 °
Bi ×4 at 0.3704 0.8143 0.3710; neighbours 5 Se at 2.72–3.58 Å
Se ×4 at 0.7904 0.8424 0.2927; neighbours 5 Bi at 2.72–3.58 Å
Volume 61.1 Å³ per formula unit, formation energy -8 kcal/mol

Bi2Se3
Space group Pnma (No. 62), 20 atoms in the conventional cell
Cell: a = 11.812 Å, b = 4.091 Å, c = 11.528 Å
Bi ×4 at 0.8453 0.7500 0.9597; neighbours 7 Se at 2.70–3.45 Å
Bi ×4 at 0.5167 0.7500 0.1707; neighbours 7 Se at 2.79–3.53 Å
Se ×4 at 0.7188 0.7500 0.3010; neighbours 4 Bi at 2.82–3.53 Å
Se ×4 at 0.3712 0.7500 0.9471; neighbours 5 Bi at 2.79–3.45 Å
Se ×4 at 0.0552 0.7500 0.8661; neighbours 5 Bi at 2.70–3.16 Å
Volume 139.3 Å³ per formula unit, formation energy -35 kcal/mol
*/
(end of the data)

While this may not seem worthy of mention, as these birds are commonly seen in the Derwent, especially during the winter, they normally breed on isolated stacks and islets, such as Maatsuyker Island and the Hippolytes, to name two in southern Tasmanian waters. Some years back I recall visiting a colony on Little Betsy Island, close to the mouth of the Derwent. So this site, at the base of the bridge supports, is an unusual breeding site, and several kilometres 'inland' from the river mouth. I counted 16 or more nests, most with sitting birds, but as I could only see one side of the supports, I would guess that there may be twice that number in the colony.

I got the camera out of the car (I feel 'naked' without it), and I soon started taking shots of passing cormorants, which proved difficult in the prevailing light conditions, not to mention that the birds are travelling at speed. As I have mentioned, this species mainly breeds well offshore, so I suspect the activity of gathering nesting material is seldom witnessed or photographed.

The material they collected consisted mostly of seagrass, and the occasional twig, some nearly as long as the bird, which they dived for. There was a lot of it in suspension in the water, so I'm guessing that they only had to gather it up. Some dives lasted up to 40 seconds. They seemed surprisingly fussy about the material as they sometimes emerged with a bundle, which they then rejected and dived again. Mostly the material was collected by only single birds, but occasionally an apparent pair dived together. As they sped passed, I noted that some appeared to be in moult (see lower image), but thought that unlikely during breeding, as moult imposes considerable 'stress' on birds. At home, looking at HANZAB (the bible of Australasian birding), it appears that they produce these white nuptial plumes and filoplumes, (on back and neck) during the breeding season. I have to confess I've never noticed these before.

Well the fishing was ****, the birding was good and I've learnt a lot about Black-faced Cormorants!

[NB. These birds are fully protected. Some fisherman need to take note of the irritatingly frequent littering advert on TV. The amount of discarded material at many of the sites we visited, is nothing short of appalling]

-- a data listing --
X2Ni7, X = Sm, Tb, Dy and Er, space group P6_3/mmc (No. 194) (computed, ±0.05 eV/atom)

compound  a (Å)  c (Å)   X–Ni distance (Å)  energy of formation (eV/atom)
Sm2Ni7    4.951  24.175  2.83               -0.348
Tb2Ni7    4.922  24.056  2.81               -0.370
Dy2Ni7    4.911  24.010  2.80               -0.378
Er2Ni7    4.894  23.928  2.79               -0.386


  1. Nice post about the Black-faced Cormorants, Allan.
    Great shots - you even got the blue eye.

  2. Thanks Denis. I must admit, until I started photographing these birds, I hadn't realised that they had such beautiful eyes. The harsh early morning light and black and white birds can be a challenge!
